[Input]
~~~
**Computed vibrations (isolated molecules, harmonic)**

NC[C@@H]1C(=O)NC(=O)[C@@H]1c1ccco1, C9H10N2O3

Vibrational wavenumbers, cm⁻¹: 44, 54, 91, 134, 138, 162, 205, 232, 272, 299, 339, 417, 440, 550, 610, 619, 628, 638, 686, 695, 750, 767, 795, 838, 851, 882, 889, 889, 899, 929, 979, 1009, 1031, 1054, 1103, 1135, 1166, 1175, 1198, 1226, 1254, 1264, 1267, 1332, 1343, 1372, 1374, 1383, 1417, 1424, 1504, 1549, 1641, 1661, 1801, 1844, 3027, 3037, 3100, 3106, 3263, 3277, 3293, 3524, 3614, 3624
Zero-point energy: 5.153 eV
Entropy at 298.15 K (vibrations below 60 cm^-1 counted as 60): 456.6 J/(mol K)
Rotational constants (GHz): 1.304, 0.552, 0.466

NC[C@@H]1C(=O)NC(=O)[C@H]1c1ccco1, C9H10N2O3

Vibrational wavenumbers, cm⁻¹: 37, 46, 79, 102, 121, 139, 218, 232, 293, 299, 334, 422, 478, 563, 596, 609, 621, 645, 656, 698, 750, 754, 807, 823, 856, 880, 896, 908, 911, 948, 962, 1003, 1030, 1089, 1106, 1129, 1182, 1188, 1197, 1204, 1240, 1272, 1292, 1327, 1349, 1358, 1377, 1383, 1420, 1424, 1506, 1553, 1653, 1665, 1800, 1844, 3030, 3060, 3069, 3090, 3260, 3270, 3294, 3510, 3598, 3623
Zero-point energy: 5.150 eV
Entropy at 298.15 K (vibrations below 60 cm^-1 counted as 60): 462.1 J/(mol K)
Rotational constants (GHz): 1.176, 0.510, 0.433

CC(=O)C[C@@H]1CCO1, C6H10O2

Vibrational wavenumbers, cm⁻¹: 45, 52, 123, 160, 182, 296, 383, 435, 516, 655, 710, 792, 828, 874, 888, 943, 983, 1012, 1020, 1069, 1101, 1130, 1172, 1200, 1229, 1250, 1269, 1303, 1326, 1365, 1389, 1414, 1468, 1480, 1486, 1504, 1539, 1766, 3033, 3042, 3051, 3055, 3101, 3104, 3112, 3116, 3164, 3165
Zero-point energy: 4.172 eV
Entropy at 298.15 K (vibrations below 60 cm^-1 counted as 60): 382.0 J/(mol K)
Rotational constants (GHz): 3.388, 1.566, 1.465

C1CCC(NC[C@@H]2CN[C@@H]3CCCCC[C@@H]3C2)CC1, C17H32N2

Vibrational wavenumbers, cm⁻¹: 25, 32, 43, 66, 107, 135, 145, 170, 208, 227, 234, 255, 283, 289, 312, 335, 357, 375, 392, 415, 427, 446, 459, 478, 486, 504, 527, 542, 582, 636, 737, 768, 794, 799, 807, 812, 840, 854, 859, 865, 900, 904, 918, 920, 928, 942, 960, 972, 987, 995, 1008, 1019, 1052, 1054, 1071, 1081, 1089, 1090, 1103, 1111, 1124, 1134, 1143, 1158, 1167, 1181, 1188, 1197, 1216, 1226, 1231, 1243, 1270, 1275, 1284, 1287, 1293, 1300, 1309, 1313, 1321, 1336, 1342, 1347, 1351, 1369, 1372, 1374, 1376, 1380, 1386, 1389, 1392, 1395, 1399, 1399, 1401, 1409, 1416, 1419, 1481, 1485, 1487, 1489, 1491, 1492, 1493, 1496, 1497, 1500, 1502, 1506, 1506, 1509, 1511, 2938, 2985, 2986, 2999, 3010, 3010, 3012, 3013, 3016, 3016, 3019, 3020, 3023, 3023, 3025, 3028, 3038, 3047, 3055, 3059, 3061, 3062, 3068, 3071, 3073, 3074, 3074, 3077, 3081, 3082, 3493, 3532
Zero-point energy: 13.041 eV
Entropy at 298.15 K (vibrations below 60 cm^-1 counted as 60): 563.5 J/(mol K)
Rotational constants (GHz): 0.768, 0.164, 0.153

CCOc1ccnc(N(C)C)n1, C8H13N3O

Vibrational wavenumbers, cm⁻¹: 54, 75, 91, 105, 116, 130, 142, 210, 249, 261, 267, 328, 394, 455, 466, 536, 566, 646, 723, 748, 799, 818, 820, 898, 961, 993, 1003, 1058, 1087, 1089, 1101, 1132, 1146, 1174, 1188, 1242, 1270, 1298, 1301, 1340, 1379, 1399, 1430, 1443, 1451, 1490, 1492, 1495, 1497, 1507, 1513, 1515, 1530, 1574, 1618, 1640, 3004, 3009, 3052, 3059, 3100, 3102, 3102, 3132, 3141, 3168, 3172, 3174, 3239
Zero-point energy: 5.747 eV
Entropy at 298.15 K (vibrations below 60 cm^-1 counted as 60): 465.6 J/(mol K)
Rotational constants (GHz): 1.620, 0.606, 0.446

NCC/C=C/C=O, C5H9NO
~~~

[To do]
One line further up contains "60): 465.6". Quote it in full.

[Result]
Entropy at 298.15 K (vibrations below 60 cm^-1 counted as 60): 465.6 J/(mol K)

7. Summer Fun!

Courtesy of Bethlehem Heritage Society

Camp Na-Ha-Ra was just one of many ways people enjoyed their summers in Bethlehem, New Hampshire. Camp Na-Ha-Ra  was a camp for under privileged youngsters and adults suffering from hay fever. This camp was started by the National Hay Fever Association. The association acquired funds to buy a 100-acre farm in the late 1920s. This farm was transformed into camp Na-Ha-Ra. [1]

Activities at Camp Na-Ha-Ra

Courtesy of Bethlehem Heritage Society

The adults at camp Na-Ha-Ra attended mainly  for hay fever relief rather than camp games. There were some activities for adults to take part in but very few. [2] The adults at this camp were there  because the camp offered cheap housing in a place that eradicated their hay fever symptoms.

Courtesy of Bethlehem Heritage Society

Children frequented Camp Na-Ha-Ra for hay fever relief and summer camp activities. At the beginning of the summer the children would split into two teams. These teams would compete against each other in various sports all summer long. When summer came to an end and the camp was closing, one last banquet would take place. At this banquet the winning team would be awarded prizes for their victories. [3]


This 1901 view of the Maplewood shows the grandeur of the hotel. This was one of several buildings on the property. Courtesy of the Library of Congress.

Bethlehem was famous for it’s hotels. These hotels were a safe haven for people with hay fever.




Bethlehem is a tourist town. To get the word out to people about the town, Bethlehem put advertisements in newspapers. Summer camp advertisements were always first.

Summer camp advertisement were put in the newspaper during the early months of the year. However, it was not until the late 1940s early 1950s that advertisements came out in  newspapers for summer camps. These advertisements were for different themed camps, like woodcrafting, swimming, or horseback riding. These advertisements made specialty camps popular. [4]

Hotels would be advertised year round. During the late 1940s advertisements were placed for hotels in the mountains of New York, Pennsylvania, Maine and New Hampshire. These hotels lauded themselves as health resorts. During the 1950s there was a geographical shift in the hotels being advertised. Hotel locations started to move south and towards beaches.[5] With the booming post- war economy and families having cars, people wanted to travel closer to home and for shorter periods of time. [6] This progression in advertisement showed the trend of luxury hotels on the horizon. People started taking vacations for leisure instead of health. This impacted remote tourist towns the hardest in the 1960s, when many people started taking vacations to beaches instead of the mountains.

Kayli Miles

Plymouth State University ’18


[1] Wilson, Gregory C., and Mike Dickerman. Bethlehem, New Hampshire: A Bicentennial History. Bethlehem, NH: Bondcliff Books for the Town of Bethlehem, New Hampshire, 1999.

[2,3] Newspaper clipping provided by Bethlehem Heritage Society

[4] The New York Times (NYT) Advertising section;  February 23 1947, February 22 1953, February 28 1954.

[5] The New York Times (NYT) Advertising section; display ads 1944-1955

[6] “The Postwar Economy: 1945-1960.” The Postwar Economy: 1945-1960. University of Groningen, 2012. Web. 13 Apr. 2017.